Ysaryn, like Ed, made no response to the comment about competition. A grin toyed on her lips, but her eyes glittered with challenge. Even if she did chuckle at Kire's plea. Ruli turned to smirk at Gavin, who didn't understand what was being said. He tilted his head, inviting for him to follow as the company moved along. Out of all of them, Ysaryn dragged her feet, her body language announcing she was on alert.
"That bad?" Ruli asked.
She sniffed. "It is worse than Zeckiel's room."
Ruli didn't want to ask how she knew how Zeke's room smelled.
As they came across Jan pouring her attention over the maps and tokens, Ruli noticed nothing strange about her. He and the other off-worlders kept toward the back, Ruli standing close to Ysaryn, and likewise nudging Gavin to do the same. She had her arms folded over herself, angled to be within fast reach of her weapons.
"You need to relax." He whispered low to her. "Kire nor anyone else won'tallow anyone to act in a discourteous way toward you. You're going to make people nervous."
"They should be nervous before a war."
"Alright, well, you're making it worse."
She let out a low growl in his direction, and Ruli relinquished his attempt, just in time to hear the announcement about Jan's betrothal. Ruli glanced toward Myka, shaking his head with a smirk as if to say he wouldn't be matron of honour for that wedding.
Once more, an arrival displayed the minor tension. Narda greeted them, and Yaaryn grinned, her eyes even watching the giants carefully. At her remark about being well dressed, Ruli glanced down at himself. Clearly, wearing his best clothing. Ysaryn's chuckle brought his attention back up, and he caught her glancing him over. He winked at her, but the sound of approaching footsteps drew her gaze away.
A group of men entered, led by a man in his later years, his once-muscular body softening with age. His black hair was lined with grey at the temples, his beard peppered. He had dark green eyes roamed the group gathered in his roam. Behind him, four men walked in a line. It was on them that Ysaryn's eyes fell, her gaze intense. The first to enter, presumably Ulrich, turned to greet Jan. "My Lady." He said cordially, before moving on to the rest. "Empress Akire." He greeted, bending at the waist into a polite but not overly flexible bow. Behind him, the four well-dressed men bowed as well. "A pleasure to open my home to you and your family. And your guests." He added, glancing over not only Myka and Narda, but the trio near the back. His gaze lingered on Ysaryn, genuine curiosity in his gaze. He completely ignored Ruli and Gavin, until he they were introduced as the sorcerer and his apprentice.
"Sorcerer. Really." Ulrich said skeptically, looking Ruli over again. Ruli met his gaze in silence, figuring this was one of the many who would view magic and its involvement as a bad thing. Sure enough, even the group that had accompanied the man looked Ruli over with distrust.
Ulrich clicked his tongue and held out his arm. "Well, you've met my sons, but for those of you who have not, my oldest, Sven, Leif, Hans, and Rogvar at the rear." He listed them off as if offering them an arrangement of teas. Sven, who appeared to be around Ed's age and who took after his father in appearance, though more in shape and far less grey, looked worn and tired, but attentive. As did Leif, who, judging by his appearance, took after his late mother, his sandy blond hair cut short. He was the only one of the group to appear attentive and eager. Hans, also blond, wore his hair combed upward to make himself appear taller, and his attention roamed the women in the hall with a distracted eye The youngest, Rogvar, perhaps around Gavin's age, had his hands in his pockets, his face hidden behind his combed, dark hair, as if he would rather be anywhere else.
None of them looked like fighters, though Ruli supposed appearances could be deceiving. None of them wore weapons, either, so perhaps they just looked docile compared to the many other swords present.
"Shall we get to business, your Grace?" Ulrich said, gesturing to the table. Ruli twitched an eyebrow. That was it. That would be Jan's marriage. Business. Nothing more. He felt a flicker of pity, then a wave of relief that he wasn't a noble. Even Ysaryn had a choice. He glanced to the elf, then noticing that she'd sidled even closer to him, her nostrils flared. The thirdborn, Hans, watched her, his green eyes roaming.
Clearing his own throat softly, Ruli took a step to the right, blocking her from view under the pretense of whispering to Daryll. "Is there some sort of seating arrangement we should be aware of?" He asked, unsure.

Request.
Copy the lines further down from the one with "298.15 K," on.

Material.
## Acidities, computed (isolated molecules, 298.15 K, ±0.03 eV)

### NCc1cc(-c2ccccc2)ccc1C(F)(F)F

ion formed: atom | deprotonation enthalpy (eV)
- [NH-]Cc1cc(-c2ccccc2)ccc1C(F)(F)F: N | 16.624

### NCc1cc(CO)ccc1Cc1ccccc1

- NCc1cc(C[O-])ccc1Cc1ccccc1: O | 15.911
- [NH-]Cc1cc(CO)ccc1Cc1ccccc1: N | 16.601

Reply.
## Acidities, computed (isolated molecules, 298.15 K, ±0.03 eV)

### NCc1cc(-c2ccccc2)ccc1C(F)(F)F

ion formed: atom | deprotonation enthalpy (eV)
- [NH-]Cc1cc(-c2ccccc2)ccc1C(F)(F)F: N | 16.624

### NCc1cc(CO)ccc1Cc1ccccc1

- NCc1cc(C[O-])ccc1Cc1ccccc1: O | 15.911
- [NH-]Cc1cc(CO)ccc1Cc1ccccc1: N | 16.601